____________
Ag2MgNi2O4 polymorphs (computed, from a machine-learned potential, ±7 meV/atom)

A) Cm, 107.2 Å³ per formula unit, relative energy 26 meV/atom; a = 5.236 Å, b = 2.908 Å, c = 14.084 Å, β = 90.3 °
   Mg: 3 O at 1.94 Å
   Ni: 5 to 6 O at 1.92–2.24 Å
   Ag: 1 to 2 O at 2.06–2.21 Å
   O: 2 to 3 Ni at 1.92–2.24 Å, 0 to 1 Ag at 2.06–2.21 Å, 0 to 3 Mg at 1.94 Å
B) Cm, 106.5 Å³ per formula unit, relative energy 0 meV/atom; a = 5.167 Å, b = 2.961 Å, c = 13.923 Å, β = 90.7 °
   Mg: 3 O at 1.94 Å
   Ni: 6 O at 1.93–2.30 Å
   Ag: 1 to 2 O at 2.05–2.21 Å
   O: 3 Ni at 1.93–2.30 Å, 0 to 1 Ag at 2.05–2.21 Å, 0 to 3 Mg at 1.94 Å


NiAg3 polymorphs

A) I4/mmm, 60.9 Å³ per formula unit, energy above the lowest 0 meV/atom; a = 3.955 Å, c = 7.794 Å
   Ni (0.500, 0.500, 0.500): 12 Ag at 2.78–2.80 Å
   Ag (0.500, 0.000, 0.250): 4 Ni at 2.78 Å, 8 Ag at 2.78–2.80 Å
   Ag (0.000, 0.000, 0.500): 8 Ag at 2.78 Å, 4 Ni at 2.80 Å
B) Pm-3m, 61.0 Å³ per formula unit, energy above the lowest 7 meV/atom; a = 3.937 Å
   Ni (0.000, 0.000, 0.000): 12 Ag at 2.78 Å
   Ag (0.000, 0.500, 0.500): 8 Ag at 2.78 Å, 4 Ni at 2.78 Å


Solid-state reactions, energies at 0 K

3 Ag2O + Cd3N2 → 2 Ag3N + 3 CdO
Formation energies (kcal/mol): Ag2O -8.314; Cd3N2 54.602; Ag3N 76.162; CdO -61.381.
ΔE = 2×(76.162) + 3×(-61.381) − 3×(-8.314) − 1×(54.602) ≈ -61 ± 11 kcal/mol

3 BaO + 2 GaI3 → 3 BaI2 + Ga2O3
Formation energies (kcal/mol): BaO -132.1; GaI3 -53.7; BaI2 -145.8; Ga2O3 -262.6.
ΔE = 3×(-145.8) + 1×(-262.6) − 3×(-132.1) − 2×(-53.7) ≈ -196 ± 5 kcal/mol

Ga2S3 + La2O3 → Ga2O3 + La2S3
Formation energies (kcal/mol): Ga2S3 -100.0; La2O3 -428.3; Ga2O3 -262.6; La2S3 -287.1.
ΔE = 1×(-262.6) + 1×(-287.1) − 1×(-100.0) − 1×(-428.3) ≈ -21 ± 5 kcal/mol

2 AlCl3 + La2Se3 → Al2Se3 + 2 LaCl3
Formation energies (kcal/mol): AlCl3 -170; La2Se3 -266; Al2Se3 -122; LaCl3 -257.
ΔE = 1×(-122) + 2×(-257) − 2×(-170) − 1×(-266) = -30 ± 9 kcal/mol

4 NdN + 3 ZrCl4 → 4 NdCl3 + Zr3N4
Formation energies (kcal/mol): NdN -73; ZrCl4 -236; NdCl3 -248; Zr3N4 -272.
ΔE = 4×(-248) + 1×(-272) − 4×(-73) − 3×(-236) = -264 ± 18 kcal/mol

2 CaI2 + HfBr4 → 2 CaBr2 + HfI4
Formation energies (kcal/mol): CaI2 -128.4; HfBr4 -169.4; CaBr2 -160.6; HfI4 -118.6.
ΔE = 2×(-160.6) + 1×(-118.6) − 2×(-128.4) − 1×(-169.4) ≈ -14 ± 1.8 kcal/mol


## Relaxed crystal structures (computed, machine-learned potential, ±0.03 eV/atom)

### MgMn2O4
Space group Imma (No. 74), 28 atoms in the conventional cell
Cell: a = 5.849 Å, b = 5.932 Å, c = 8.485 Å
Mg ×4 at 0.5000 0.0000 0.5000
Mn ×4 at 0.0000 0.7500 0.6139
Mn ×4 at 0.2500 0.2500 0.7500
O ×8 at 0.2671 0.2500 0.5281
O ×8 at 0.5000 0.0334 0.7462
Volume 73.6 Å³ per formula unit, formation energy -2.333 eV/atom

---

### SICl7
Space group P2_1/c (No. 14), 36 atoms in the conventional cell
Cell: a = 10.313 Å, b = 12.393 Å, c = 8.077 Å, β = 109.54 °
S ×4 at 0.8614 0.0858 0.7578
I ×4 at 0.2755 0.4006 0.3441
Cl ×4 at 0.1140 0.2722 0.4239
Cl ×4 at 0.8999 0.1074 0.5338
Cl ×4 at 0.7176 0.1980 0.7326
Cl ×4 at 0.7485 0.9527 0.7037
Cl ×4 at 0.1132 0.9413 0.8604
Cl ×4 at 0.4275 0.2477 0.8342
Cl ×4 at 0.4244 0.9692 0.7622
Volume 243.2 Å³ per formula unit, formation energy -0.259 eV/atom

---

### PbEr2Se4
Space group Pnma (No. 62), 28 atoms in the conventional cell
Cell: a = 12.376 Å, b = 4.087 Å, c = 14.848 Å
Er ×4 at 0.9392 0.2500 0.6082
Er ×4 at 0.5833 0.7500 0.5997
Pb ×4 at 0.7196 0.7500 0.3346
Se ×4 at 0.6293 0.2500 0.4727
Se ×4 at 0.5160 0.2500 0.7128
Se ×4 at 0.0905 0.7500 0.5782
Se ×4 at 0.7068 0.2500 0.1720
____________

Copy the lines above from the one with "12.393 Å," on.

Cell: a = 10.313 Å, b = 12.393 Å, c = 8.077 Å, β = 109.54 °
S ×4 at 0.8614 0.0858 0.7578
I ×4 at 0.2755 0.4006 0.3441
Cl ×4 at 0.1140 0.2722 0.4239
Cl ×4 at 0.8999 0.1074 0.5338
Cl ×4 at 0.7176 0.1980 0.7326
Cl ×4 at 0.7485 0.9527 0.7037
Cl ×4 at 0.1132 0.9413 0.8604
Cl ×4 at 0.4275 0.2477 0.8342
Cl ×4 at 0.4244 0.9692 0.7622
Volume 243.2 Å³ per formula unit, formation energy -0.259 eV/atom

---

### PbEr2Se4
Space group Pnma (No. 62), 28 atoms in the conventional cell
Cell: a = 12.376 Å, b = 4.087 Å, c = 14.848 Å
Er ×4 at 0.9392 0.2500 0.6082
Er ×4 at 0.5833 0.7500 0.5997
Pb ×4 at 0.7196 0.7500 0.3346
Se ×4 at 0.6293 0.2500 0.4727
Se ×4 at 0.5160 0.2500 0.7128
Se ×4 at 0.0905 0.7500 0.5782
Se ×4 at 0.7068 0.2500 0.1720